Sunday, September 26, 2010

what if i can't?

life is short. we can never know if the chai we are drinking will be our last. life is fragile and fleeting. coming and going at random. oftentimes we have no ability to understand the circumstances surrounding us.

why pain? why grief? why partings? why? why? why?

there can be no answer. there must be no reason.

the choice is before me. clear as any. can i say that God is blessed whether He gives or takes away? Can i?
why am i still here? why did i come to see the light of day? can i believe God's promises? can i really believe that sorrow may last for the night, but joy will come in the morning?

What if i can't?

What if i just don't have the faith to believe? what then?
when the tears flow, not for myself, but for others. not because i understand, but because i don't, i wonder, "is it possible that the greatest pain that can be experienced is for someone else?" if so then my pain is not the deepest. my wound is not the deepest. my wounds have been healed?
and just like that a car jumps a median and hits my brother. no chance to react.
our decisions are like diamonds. once formed we may chip away at them but can never unmake them.
oh the grace i see in my life- when i have been spared from stupid decisions. when my life has been spared- protected? why? i know not. only i must not be ready to go. oh how i want to be ready. oh how i long to see my jesus face to face to hear well done faithful servant. to follow in the footsteps of the countless millions who have gone before me. to be cast upon the hands that grace has wrought.
i have been bought with the same price as all those who call upon the name of jesus to be saved, i am, by His grace alone, a child of the King. For His redemption I will wait.

Wednesday, September 22, 2010

moment that changed your life

so one day i was walking down the street drinking a cup of chai. as i crossed the street a car nearly hit me and i was afraid i was going to die. instead he swerved into a ginormous puddle and splashed water all over me. i spilled my chai. it was sad. i was soaking wet. this day changed my life. i learned to only chai while dry... this story is completely false.
what moments have changed your life?

Monday, September 20, 2010

Pasted in at this point: a data listing
+++
## Relaxed crystal structure (computed, ±0.03 eV per atom)

Sr2AlCO3F5
Space group P2_1/c (No. 14), 48 atoms in the conventional cell
Cell: a = 5.441 Å, b = 8.619 Å, c = 13.378 Å, β = 105.06 °
Sr ×4 at 0.3048 0.6395 0.0888
Sr ×4 at 0.6937 0.8899 0.9023
Al ×4 at 0.8014 0.3718 0.1685
C ×4 at 0.8250 0.8749 0.1402
O ×4 at 0.0027 0.3755 0.4096
O ×4 at 0.1204 0.3707 0.2609
O ×4 at 0.4104 0.3786 0.4116
F ×4 at 0.3290 0.7747 0.7664
F ×4 at 0.1110 0.7226 0.4107
F ×4 at 0.5113 0.6283 0.9303
F ×4 at 0.3240 0.4718 0.7734
F ×4 at 0.0917 0.4921 0.9131
Volume 151.5 Å³ per formula unit, formation energy -41.67 eV per formula unit
+++

to dive or sail

a group of men set out to explore an island.*
as they seek they find a shore
that leads them to the sea.
they sit down to discuss (over chai of course)
the best way to explore its entirety.
Hither and thither the discussion runs till all at once a man-
races from the group, dives in the sea, beginning to swim away.
Before he leaves his words ring out "To the deepest deep i go!"
following him closely a man disagrees-"to sail is best indeed!
embarking on a voyage beyond the realm of 'me'
I sail, across this sea to see all there is to see."

the others are puzzled. they drink their chai.
the sea bekons them nigh. How shall we go?
To depths or to cross? They drink and sit and think.
Then all at once they stand and began to join their boats as one.
They leave the shore sailing and diving each to his own as one.

*no it couldn't move through time and space. they were not there due to a plane crash or a boat crash. they were just there. accept it.

Sunday, September 19, 2010

superhero powers

I hate to waste this post on an empty blog, but here goes...

Today I ate at subway with some friends and had a huge cup of green tea with honey. It was amazing.

I'll come to the point. Superheros are awesome. I don't fully understand our fascination with them, well that's not entirely true... but it's definitely for another post.

So my question is this. if you could have one superhero power, what would it be and why?